**Material**
____________
# Crystal structure (calculated, ±0.03 eV per atom)

### Tb2S2O
Space group P2_1/c (No. 14), 20 atoms in the conventional cell
Cell: a = 8.236 Å, b = 6.913 Å, c = 6.834 Å, β = 99.69 °
Tb ×4 at 0.5768 0.6418 0.3164; neighbours 3 O at 2.25–2.29 Å, 4 S at 2.78–3.09 Å
Tb ×4 at 0.1369 0.5557 0.2501; neighbours 1 O at 2.25 Å, 6 S at 2.75–2.91 Å
S ×4 at 0.0779 0.2771 0.5301; neighbours 5 Tb at 2.75–2.91 Å
S ×4 at 0.6794 0.1365 0.5699; neighbours 5 Tb at 2.78–3.09 Å
O ×4 at 0.3830 0.0869 0.8511; neighbours 4 Tb at 2.25–2.29 Å
Volume 95.9 Å³ per formula unit, formation energy -14.74 eV per formula unit
____________

**Request**
One line further up contains "0.2501; neighbours". Quote it in full.

**Reply**
Tb ×4 at 0.1369 0.5557 0.2501; neighbours 1 O at 2.25 Å, 6 S at 2.75–2.91 Å